Saturday, July 16, 2011

Day 102: Brotherly.Love.

Today I went to Megan and Jacob's to take some newborn/family/brother pictures. However, Logan was not really letting it happen because he was super hyper and Noah wasn't really enjoying being woken up for pictures. Needless to say, I was able to get this picture, and, I believe it's absolutely priceless :) Can't say it enough, my friend's make the most beautiful children.

Friday, July 8, 2011

Day 101: Dewey.Beach.

This is the only picture evidence that I even went to Dewey Beach (from my camera). This is Courtney, Tracey, and I (and some hot biker dudes) stuck in traffic due to a bad accident, about 1000 feet in front of us. I got blamed because I stupidly had to stop at Wawa (duh) on our way. But whatever, it was good times. You may ask why I would be at the beach for 4 whole days and not get a single picture... well, when you're at Dewey, the only things you are able to have on you are your bathing suit, a sundress, and a beer (or orange crush) in your hand. There is no room for a camera, ever. Or it may just end up in the pool, someone's drink, or the ocean. No thanks.

Monday, July 4, 2011

Day 100: America's.Birthday.

What's the 4th of July without sparklers? Nothing. And what's a modern 4th of July without a cool picture of sparkler drawings? Definitely nothing. Kevin decided to draw me a heart, because, let's face it, we all know how much he loves me. Thanks Kev, you're the bestest. 

Sunday, July 3, 2011

Day 99: It's.Tradition.

When it's your birthday, we throw shoes. It's tradition. This is FBG doing her best to not get hit in the face. Also, that "birthday cake" Kevin is holding, is the greatest. Microwaved brownie and a number 1 for a candle. We're awesome.

Saturday, July 2, 2011

Day 98: Uncle.Sam.Jam.

Today was Uncle Sam Jam at the National Harbor. We started out the day with some mimosas (duh) in Alexandria, then took a water taxi over to enjoy the festivities. It was hot, we were drunk, so we ended up sitting on this dock for a good portion of the day/evening. 

Tuesday, June 28, 2011

Day 97: Colored.Sky.

Stormy summers make for some gorgeous sky colors. I was in the grocery store parking lot and couldn't resist.

Monday, June 20, 2011

Day 96: Sleepy.Puppy.

I'm sorry, have I mentioned that I have the cutest puppy in the world? No, ok, well, I do. My roommate has two very oversized stuffed animals for her much bigger dog. Tucker got tired and decided to sleep on them, way different the usually tearing the crap out of them. 

Sunday, June 19, 2011

Day 95: Baby.Feet.

Yesterday, June 18, 2010, the world welcomed Noah Henry Sultan! Another beautiful baby boy born to my beautiful friend Megan. He is just one day old today in the hospital and is healthy and perfect. Baby feet are the greatest! 

Sunday, June 12, 2011

Day 94: Baby.Pool.

Welcome to the best pool in D.C. Only problem is that it comes with this person that I absolutely dislike immensely. Just another Sunday Funday Kickballday Brunchday at the House.

Sunday, May 29, 2011

Day 93: Sonic.

No Memorial Day Weekend is complete without a trip to Ocean City, Maryland and SONIC! Obviously we had to stop at Sonic... why wouldn't you want to indulge in their awesome TOTS!?!?!

Friday, May 27, 2011

Day 92: Camp.Fire.

We all really wanted to go camping for Memorial Day Weekend, but apparently in order to do so, you have to reserve a campsite MONTHS in advance. So instead, we "camped" out at Sarah and Holmes' lake house. Thanks to my awesome fire pit purchase, we also had a campfire to roast s'mores!

Sunday, May 22, 2011

Day 91: Spirit.Week.

Just another Sunday Funday Kickballday, except even better! Today is spirit week day (it makes sense to us, don't worry about it)! Suprise Bitches decided on the theme of Superheros and these bitches came up with their own hero theme, S and B. I have no idea how our team lost for most spirited... still boggles my mind.

Saturday, May 21, 2011

Day 90: Precious.Baby.Girl.

Today was Logan's 2nd birthday party and his girlfriend, Ava, was one of the guests of the party! She's absolutely gorgeous and this is such a precious picture!

Tuesday, May 17, 2011

Day 89: Nats.Game.

It was dollar ticket and dollar snacks night at Nationals Park tonight. And somehow the place was still empty, but still a fun night out at a ballgame!

Saturday, May 14, 2011

Day 88: Diaper.Cake.

Today was Megan's baby shower for Baby Noah, her second baby boy! I decided it was time to be creative and do something special, so I made a diaper cake!!!! You take a bunch of diapers, roll them up, and then put them in cake form and decorate with little baby gifts. And, no, you do not eat it. It's just a decoration, but also little presents to take home!

Wednesday, May 4, 2011

Day 87: Practice.Run.

____________
Relaxed molecules: calculated positions (bohr); atoms in the order of the SMILES, hydrogens last

31
C14H16O
O 4.274 -6.735 -3.559
C 4.044 -6.499 -6.213
C 2.146 -4.457 -6.954
C 3.018 -1.913 -6.096
C 2.076 -0.684 -4.084
C 3.039 1.731 -3.221
C 2.230 3.032 -1.177
C 0.256 2.268 0.547
C -0.408 3.681 2.559
C -2.357 3.091 4.426
C -3.935 0.972 4.248
C -5.749 0.498 6.079
C -6.033 2.126 8.128
C -4.486 4.237 8.326
C -2.668 4.711 6.491
H 4.619 -5.079 -2.895
H 5.882 -6.095 -7.076
H 3.414 -8.336 -6.893
H 0.324 -4.911 -6.105
H 1.920 -4.485 -9.007
H 4.588 -1.070 -7.116
H 0.514 -1.536 -3.069
H 4.560 2.537 -4.331
H 3.140 4.819 -0.758
H -0.697 0.492 0.200
H 0.599 5.442 2.865
H -3.754 -0.310 2.669
H -6.952 -1.143 5.908
H -7.452 1.751 9.549
H -4.691 5.516 9.905
H -1.465 6.357 6.650

SMILES: OCC/C=C/C=C\C=C\c1ccccc1

17
C4H9NO2S
C 1.071 -2.773 3.077
S -0.684 0.098 3.643
C 0.620 2.187 1.284
C -0.241 1.646 -1.424
N -2.954 1.258 -1.728
C 1.210 -0.614 -2.518
O 3.454 -0.864 -2.277
O -0.231 -2.247 -3.782
H 0.485 -3.721 1.353
H 3.081 -2.367 2.996
H 0.680 -3.997 4.681
H -0.020 4.064 1.840
H 2.675 2.140 1.375
H 0.334 3.246 -2.596
H -3.849 2.876 -2.193
H -3.692 0.619 -0.075
H -1.942 -1.551 -3.656

SMILES: CSC[C@H](N)C(=O)O

11
C4H3FN2O
N 2.087 2.942 3.156
C 1.155 1.004 2.776
C -0.042 -1.416 2.216
C -1.005 -1.609 -0.493
O -2.883 -2.760 -1.021
N 0.646 -0.587 -2.306
C 0.331 1.575 -3.193
F -1.554 3.099 -2.521
H 1.338 -2.922 2.499
H -1.631 -1.747 3.475
H 1.557 2.424 -4.589

SMILES: N#CCC(=O)/N=C\F
____________

Today was a practice run for my Girls on the Run team, getting ready for our end of the season 5k. In order to motivate the girls, we spray painted their hair different colors after certain dances. At the end of the run they all signed shirts for each other. They were happy and proud, which made me a proud and happy coach!

Sunday, May 1, 2011

Day 86: Breaking.News.

Amazing night. It's kickball Sunday. I end up at the Egghead's apartment for disgusting chinese food (I think it was the same night). We are all hanging around, it's getting late, I should go home, but I don't. Jeremy James is on twitter and sees that the President is about to address the nation, at like 10:30 p.m. So we're thinking that's weird so we turn off the movie and put on the news. And BAM, Osama Bin Laden has been killed. The news shows a shot of the White House waiting for the President to speak and there's a few people outside waiting around. Jeremy, Burg, and I all look at each other and at the exact same time realized that's where we needed to be! We gather our stuff and head straight there (I guess one of the perks of living a few miles from the Nation's capital). It was absolutely unreal there. By the time we got there, there were already hundreds of people, mostly college students, chanting and singing and being awesomely patriotic (but not in a stupid right wing type of way). Thousands of people had to have been there that night, I took lots of pics and videos and although I don't enjoy celebrating someone's death, it was pretty awesome to be a part of one of those, "Where were you when..." type of events!

Saturday, April 30, 2011

Day 85: Easter.Mayo.Barcrawl.

Barcrawl combining Cinco de Mayo and Easter... hmmm, that's weird, so what does it mean? Drink lots of alcohol, dressed up in awesome Mexican attire, do dares, and get rewarded with Easter eggs filled with candy. It happened, it was awesome, and we dressed up our beers with cool stuff!

Saturday, April 23, 2011

Day 84: Reenacting.Old.Photos.

My coworker convinced me to do this event called the Great Urban Dare in Washington, D.C. Hundreds of us were given clues that we had to solve and then find the locations and either take pictures or do dares to get our cards stamped. It was a race... we didn't take it seriously... others were WAY too hardcore about it. This was one of our dares: Find a couple to reenact the famous sailor and girl photo in NYC. I asked this couple, "Do you guys like each other enough to kiss each other in public?" They did, apparently. 

Friday, April 22, 2011

Day 83: Watch.Dog.

Best watch dog ever. Again, another photo from my old apartment. I lived on the 4th floor and this chair was placed next to my big window looking out on the street. This became Tucker's favorite place to watch and protect his momma!

Thursday, April 21, 2011

Day 82: Live.Love.Laugh.

I had this sign hanging in my bedroom in my old apartment and now it's hanging above my bedroom door. It says, "Live Well*Love Much*Laugh Often... greatest motto.

Wednesday, April 20, 2011

Day 81: Dying.Flowers.

The flowers Tommy got me a week and a half ago are dying, but they are still colorful!

Tuesday, April 19, 2011

Day 80: Kayla.

I know I didn't take this picture, but I don't care. The pops came over for dinner tonight and brought Kayla, the most precious and sweetest golden retriever you will ever meet. She's getting old, she's grumpy, she's not very active, but when I see her, she lights up and becomes a puppy again! The only problem is, as she's gotten older, she's super anxious and has developed a fear of the camera, which means if you want a picture of her you literally have to try and tackle her down. 

Monday, April 18, 2011

Day 79: 26.2.Miles.

Yay! Finally got my 26.2 sticker for my car! Felt pretty amazing to put this over the 13.1 sticker. Half-marathon shashmarathon.

Sunday, April 17, 2011

Day 78: Kickball.Debacle.

Ok, I cheated, I did not take this picture, obviously. However, I could not pass up this fabulous moment on my blog. This was Sunday, which is kickball day. To be honest, I don't remember this. But I'm pretty confident that I was having a fantastic time.

Saturday, April 16, 2011

Day 77: Metro.Walls.

Omg. A ghost showed up in my picture... on nevermind, it was just Kevin being obnoxiously drunk and ruining it by putting his foot in the shot. 

For whatever reason, I have been fascinated by the walls in the underground metro since I was a tiny little person. Thought I would take a shot of it today while waiting for the train to come.

~~~
Bond lengths and angles, computed (isolated molecules, atoms numbered as in the SMILES, hydrogens last):

C=C[C@H](O/C=C/CC(C)=O)SC

| bond | length (Å) |
| --- | --- |
| C1=C2 | 1.331 |
| C2-C3 | 1.493 |
| C3-O4 | 1.411 |
| O4-C5 | 1.364 |
| C5=C6 | 1.331 |
| C6-C7 | 1.500 |
| C7-C8 | 1.521 |
| C8-C9 | 1.506 |
| C8=O10 | 1.211 |
| C3-S11 | 1.823 |
| S11-C12 | 1.801 |
| C1-H13 | 1.080 |
| C1-H14 | 1.079 |
| C2-H15 | 1.082 |
| C3-H16 | 1.096 |
| C5-H17 | 1.085 |
| C6-H18 | 1.083 |
| C7-H19 | 1.089 |
| C7-H20 | 1.092 |
| C9-H21 | 1.091 |
| C9-H22 | 1.085 |
| C9-H23 | 1.090 |
| C12-H24 | 1.087 |
| C12-H25 | 1.087 |
| C12-H26 | 1.087 |

| angle | value (degrees) |
| --- | --- |
| C1-C2-C3 | 124.8 |
| C2-C3-O4 | 109.1 |
| C2-C3-S11 | 111.3 |
| O4-C3-S11 | 112.5 |
| C3-O4-C5 | 114.8 |
| O4-C5-C6 | 121.4 |
| C5-C6-C7 | 122.6 |
| C6-C7-C8 | 110.1 |
| C7-C8-C9 | 116.6 |
| C7-C8-O10 | 121.1 |
| C9-C8-O10 | 122.3 |
| C3-S11-C12 | 98.9 |

C=C[C@H](O/C=C/CC(C)=O)c1ccc(OC)cc1

| bond | length (Å) |
| --- | --- |
| C1=C2 | 1.331 |
| C2-C3 | 1.504 |
| C3-O4 | 1.431 |
| O4-C5 | 1.358 |
| C5=C6 | 1.334 |
| C6-C7 | 1.492 |
| C7-C8 | 1.519 |
| C8-C9 | 1.508 |
| C8=O10 | 1.210 |
| C3-C11 | 1.506 |
| C11:C12 | 1.395 |
| C12:C13 | 1.385 |
| C13:C14 | 1.395 |
| C14-O15 | 1.360 |
| O15-C16 | 1.414 |
| C14:C17 | 1.393 |
| C17:C18 | 1.393 |
| C18:C11 | 1.388 |
| C1-H19 | 1.081 |
| C1-H20 | 1.080 |
| C2-H21 | 1.084 |
| C3-H22 | 1.097 |
| C5-H23 | 1.083 |
| C6-H24 | 1.079 |
| C7-H25 | 1.096 |
| C7-H26 | 1.093 |
| C9-H27 | 1.091 |
| C9-H28 | 1.085 |
| C9-H29 | 1.090 |
| C12-H30 | 1.083 |
| C13-H31 | 1.081 |
| C16-H32 | 1.091 |
| C16-H33 | 1.085 |
| C16-H34 | 1.091 |
| C17-H35 | 1.079 |
| C18-H36 | 1.082 |

| angle | value (degrees) |
| --- | --- |
| C1-C2-C3 | 125.2 |
| C2-C3-O4 | 105.2 |
| C2-C3-C11 | 113.9 |
| O4-C3-C11 | 112.2 |
| C3-O4-C5 | 116.8 |
| O4-C5-C6 | 128.3 |
| C5-C6-C7 | 121.2 |
| C6-C7-C8 | 113.5 |
| C7-C8-C9 | 115.9 |
| C7-C8-O10 | 122.1 |
| C9-C8-O10 | 122.0 |
| C3-C11-C12 | 120.5 |
| C3-C11-C18 | 120.8 |
| C12-C11-C18 | 118.7 |
~~~

Monday, April 11, 2011

Day 76: Friendly.Flowers.

I was given these lovely bright colored flowers yesterday by a drunken friend who believes that girls should receive flowers more often! Fine by me!

Sunday, April 10, 2011

Day 75: National.Monument.Kite.

Today was the first day of kickball on the National Mall. And it also happened to be the kite festival... fun times!

Saturday, April 9, 2011

Day 74: Night.Time.Snack.

Such an amazing Saturday! Spent the day catching up with Megan and Logan and had such an awesome time! Megan promised Logan a popsicle at some point in the day and of course he never forgot about it and wanted one for a snack before bedtime! Such a freaking adorable kid! Cannot believe he is about to be 2 years old!

Friday, April 8, 2011

Day 73: Jumbo.Slice.

What's the best thing after a full night of binge drinking? Well, duh! A Jumbo Slice of pizza from Jumbo Slice in Adams Morgan!

Wednesday, April 6, 2011

Day 72: Team.Cooperation.

At today's practice, I taught the girls about cooperation and working together as a team. Each of them was given a piece of paper to stand on. They had to figure out a way to get around the circle and not a single person could step on the ground or they would have to start over. So they had to work together to figure out how they were going to do this. After just a few failed attempts, they figured out a solution, one of the tiny girls get a piggy back ride from a taller girl which will have a freed up space all the time, making it easier for them to transfer. Such little geniuses! 

Friday, April 1, 2011

Day 71: Key.Lime.Pie.

Ok, so I fail at this photo a day thing... so for the next several posts you will notice that they are not every day... but I will get back on track! I promise!

My Dad and Julie tell me on a regular basis that they do not want junk in their house, so when I went to Key West I knew that they would not want some random trinket. Instead, I decided to be an awesome daughter and have freshly made key lime pie sent to them in the mail. And what did I do when it was delivered? Duh, I showed up in Julie's kitchen ready to eat some!!!! Oh my goodness it was good!!!!

Tuesday, March 29, 2011

Day 70: Home.Sweet.Home.

For the last 9 days, my dad has been taking care of my sweet baby boy for me (thanks daddy)... Tucker must love visiting the gramps because he has been sleeping allllllll day and night and is exhausted!!!! (yes, he is sleeping on the pillow like it's his own) Tucker needs to go stay with his granddaddy more often :)

Monday, March 28, 2011

Day 69: Miami.Beach.

Left Key West this morning :( Had to drive back to Miami in order to catch an early flight tomorrow. My tan has been getting pretty awesome, but even though we didn't get in to Miami till 3pm, I still laid out on the beach to get the last bit of sun possible. 

Sunday, March 27, 2011

Day 68: Southern.Most.Point.

Key West is home to the Southernmost Point of the United States (duh, the picture says it all). This is a pretty famous tourist attraction. You'd think it would be out on a pier for a million people to go see... but really it's just on a little corner... wasn't as special as I thought it would be, but had to take the pic to prove I was there anyways!

Saturday, March 26, 2011

Friday, March 25, 2011

Day 66: Crazies.On.Duval.

Ok, so this title might not be very "social work" of me, but there are some crazy people on Duval Street. Duval is the main strip where all the "action" occurs every night. This guy was on the same corner every night with his poor dog that he dresses up and talks to like it's a human (oh wait, I do that too... whatevs).  Although I felt kind of sorry for the poor pup, it was kind of entertaining... but the dog was so patient and just sat still for several hours every night.

Thursday, March 24, 2011

Day 65: Banana.Cafe.

We ate at this cafe every morning... best eggs benedict I have ever had! Breakfast is definitely my favorite meal of the day when it's enjoyed on an outside patio in 75 degree weather with no humidity and an awesome cup of coffee!

Wednesday, March 23, 2011

Day 64: Street.Signs.

With the exception of the major streets, there aren't any street signs in Key West like we're used to seeing. Instead, the names of the streets are on the light posts. And hey, look at that, there's a street named after me!!!!

Tuesday, March 22, 2011

Day 63: Pineapple.Post.

It's official, I'm in love with the houses in Old Town Key West. They are all very similar, but have so many unique touches to them. We explored the neighborhoods today and I found this cute pineapple post in the entrance of one of the cute homes on Eaton Street.

Monday, March 21, 2011

Day 62: Beautiful.Blue.Water.

This is day one of my fantastic vacation in Key West, Florida. We flew in to Miami and drove down the Keys to get to our destination. On the way, we had to stop for traffic so I took it as an opportunity to take a pic of this beautiful blue water. This pic doesn't even do it justice! It was so extremely clear and so relaxing to just look at. And very jealous of those people on the sailboat a bit away.

Sunday, March 20, 2011

Day 61: Biggest.Day.Of.My.Life.

WAHOOOOOOOO!!!!!! Today was, by far, the biggest day of my entire life!!!!! I completed my very first marathon (I say it like that, because this is definitely not my last)!!! Once I crossed that finish line, I felt like I had accomplished the impossible. Not only did I finish, but I finished better than I could have ever imagined. I ran during the entire race (with the exception of 5 minutes during mile 19 when I hit my wall). But it felt pretty amazing to be the only one running during the last 6 miles as everyone else was walking. I can't get over the high that I felt during that 4 hours and 38 minutes, so unexplainable, yet so unforgettable!

Saturday, March 19, 2011

Day 60: Big.Moon.

No, this isn't a sunset... it's the biggest moon in 16 years! This is a view from the hotel room and a perfect scene to catch the moon at this size. 

Friday, March 18, 2011

Day 59: Good.Luck.

Checked in to my room at the Hilton in VA Beach for marathon weekend and was greeted with this fantastic edible arrangement and balloon from an awesome friend. I'm so very grateful for all the support I have had during this time!

Wednesday, March 16, 2011

Day 57: Almost.There.

Today was the second to last training run before the big day! I've had this schedule taped to my bathroom mirror since the beginning of training in order to remind and motivate myself every morning. I also have one posted next to my bed, on my front door, and next to my desk in my office. Four days until the marathon!

Tuesday, March 15, 2011

Day 56: Door.Mat.

Rainy day means having to wipe your feet on this wonderful mat before you enter my apartment :)

Monday, March 14, 2011

Day 55: Spring.Has.Sprung.

Noticed during practice today that the first signs of spring are happening, tiny little flower buds on the trees!!! 

Sunday, March 13, 2011

Day 54: Marathon.Shirt.

The Shamrock Marathon is exactly one week away today! I would be completely unfun if I didn't wear green for the race, so I went and got this amazing shirt today! SO EXCITED!!!!

Saturday, March 12, 2011

Day 53: Sweet.Little.Puppy.

-- simulation data --
____________
Effects of one substituent, calculated (isolated molecules, 298.15 K, from a machine-learned potential, ±0.5 kcal/mol):

Addition of hydrogen cyanide to the carbonyl group with C#N:

{"substituent": "trifluoromethoxy", "molecule": "O=C1CCCC1OC(F)(F)F", "product": "N#CC1(O)CCCC1OC(F)(F)F", "reaction_enthalpy_kcal_per_mol": -12.0}
{"substituent": "propargyl", "molecule": "C#CCC1CCCC1=O", "product": "C#CCC1CCCC1(O)C#N", "reaction_enthalpy_kcal_per_mol": -10.1}
{"substituent": "amino", "molecule": "NC1CCCC1=O", "product": "N#CC1(O)CCCC1N", "reaction_enthalpy_kcal_per_mol": -13.6}
{"substituent": "dihydroxyboryl", "molecule": "O=C1CCCC1B(O)O", "product": "N#CC1(O)CCCC1B(O)O", "reaction_enthalpy_kcal_per_mol": -5.3}
{"substituent": "carboxymethyl", "molecule": "O=C(O)CC1CCCC1=O", "product": "N#CC1(O)CCCC1CC(=O)O", "reaction_enthalpy_kcal_per_mol": -11.5}

Bond dissociation enthalpy:

{"substituent": "carbamoyl", "molecule": "CNC(=O)NCC(N)=O", "product": "C[N]C(=O)NCC(N)=O + [H]", "bond_dissociation_enthalpy_kcal_per_mol": 101.8}
{"substituent": "fluoro", "molecule": "CNC(=O)NCF", "product": "C[N]C(=O)NCF + [H]", "bond_dissociation_enthalpy_kcal_per_mol": 103.0}
{"substituent": "acetoxy", "molecule": "CNC(=O)NCOC(C)=O", "product": "C[N]C(=O)NCOC(C)=O + [H]", "bond_dissociation_enthalpy_kcal_per_mol": 102.9}
{"substituent": "hydroxymethyl", "molecule": "CNC(=O)NCCO", "product": "C[N]C(=O)NCCO + [H]", "bond_dissociation_enthalpy_kcal_per_mol": 101.3}
{"substituent": "H", "molecule": "CNC(=O)NC", "product": "C[N]C(=O)NC + [H]", "bond_dissociation_enthalpy_kcal_per_mol": 100.7}

{"substituent": "methylsulfonyl", "molecule": "CS(=O)(=O)C(CC#N)C(=O)O", "product": "CS(=O)(=O)C([CH]C#N)C(=O)O + [H]", "bond_dissociation_enthalpy_kcal_per_mol": 95.2}
{"substituent": "ethynyl", "molecule": "C#CC(CC#N)C(=O)O", "product": "C#CC([CH]C#N)C(=O)O + [H]", "bond_dissociation_enthalpy_kcal_per_mol": 95.3}
{"substituent": "H", "molecule": "N#CCCC(=O)O", "product": "N#C[CH]CC(=O)O + [H]", "bond_dissociation_enthalpy_kcal_per_mol": 93.6}
{"substituent": "acetyl", "molecule": "CC(=O)C(CC#N)C(=O)O", "product": "CC(=O)C([CH]C#N)C(=O)O + [H]", "bond_dissociation_enthalpy_kcal_per_mol": 94.8}
{"substituent": "aminomethyl", "molecule": "N#CCC(CN)C(=O)O", "product": "N#C[CH]C(CN)C(=O)O + [H]", "bond_dissociation_enthalpy_kcal_per_mol": 92.6}

-----

**Reaction energies (computed, gas phase, 298.15 K, machine-learned potential, ±0.03 eV)**

| reaction | reaction enthalpy (eV) |
| --- | --- |
| CC(Br)C1CC(S)CO1 ⇌ C=CC1CC(S)CO1 + hydrogen bromide, Br | 0.898 |
| CSC1COC(C(Br)CBr)C1 ⇌ C=CC1CC(SC)CO1 + bromine, BrBr | 1.300 |
| C=CC1COC(C)C1 + formic acid, O=CO ⇌ C=CC1COC(C(=O)O)C1 + methane, C | -0.314 |
| COC(=O)C1CC(CCCl)CO1 ⇌ C=CC1COC(C(=O)OC)C1 + hydrogen chloride, Cl | 0.627 |
| C=CC1COC(C(C)(O)OC)C1 ⇌ C=CC1COC(C(C)=O)C1 + methanol, CO | 0.508 |
| CC(C)C1CC(CCO)CO1 ⇌ C=CC1COC(C(C)C)C1 + water, O | 0.344 |
| NC(=O)C1CC(CCBr)CO1 ⇌ C=CC1COC(C(N)=O)C1 + hydrogen bromide, Br | 0.721 |
| C=CC1CC(C)OC1Cl + hydrogen chloride, Cl ⇌ C=CC1COC(C)C1 + chlorine, ClCl | 1.522 |
| C=CC1COC(C2CC2Cl)C1 + hydrogen chloride, Cl ⇌ C=CC1COC(C2CC2)C1 + chlorine, ClCl | 1.251 |
| ethylene, C=C + C=CC1COC(C)C1 ⇌ C=CC1COC(C=C)C1 + methane, C | -0.176 |
| NCC1CC(CCCl)CO1 ⇌ C=CC1COC(CN)C1 + hydrogen chloride, Cl | 0.625 |
| CCC1COC(Cc2ccccc2)C1 ⇌ C=CC1COC(Cc2ccccc2)C1 + hydrogen, [H][H] | 1.294 |

-----

**Enthalpies of isomers (computed, gas phase, 298.15 K, ±1.9 kJ/mol)**

**C16H29N3O2**
____________
-- end --

Puppy had a long day and was too tired to play with his toy, so instead he stared at it forever... and looked adorable doing so.

Friday, March 11, 2011

Day 52: Girls.Night.In.

This is what happens with you combine a long work day, chinese food, Moscato, Jersey Shore, and endless laughing... She's going to absolutely kill me for posting this, so either you won't see anymore picture because I'm dead, or this will disappear from the batch at some point!

P.S. Happy 3-11 day! :)